/*
## Bond lengths and angles, calculated (isolated molecules, atoms numbered as in the SMILES, hydrogens last)

### CNC[C@H](CCc1cncc(CN)c1)[C@H]1CCc2cscc21

| bond | length (Å) |
| --- | --- |
| C1-N2 | 1.455 |
| N2-C3 | 1.454 |
| C3-C4 | 1.524 |
| C4-C5 | 1.533 |
| C5-C6 | 1.537 |
| C6-C7 | 1.507 |
| C7:C8 | 1.395 |
| C8:N9 | 1.335 |
| N9:C10 | 1.335 |
| C10:C11 | 1.394 |
| C11-C12 | 1.506 |
| C12-N13 | 1.460 |
| C11:C14 | 1.390 |
| C4-C15 | 1.545 |
| C15-C16 | 1.552 |
| C16-C17 | 1.546 |
| C17-C18 | 1.502 |
| C18:C19 | 1.363 |
| C19:S20 | 1.720 |
| S20:C21 | 1.718 |
| C21:C22 | 1.364 |
| C14:C7 | 1.391 |
| C22-C15 | 1.505 |
| C22:C18 | 1.422 |

| angle | value (degrees) |
| --- | --- |
| C1-N2-C3 | 111.2 |
| N2-C3-C4 | 112.7 |
| C3-C4-C5 | 113.2 |
| C3-C4-C15 | 112.7 |
| C5-C4-C15 | 109.0 |
| C4-C5-C6 | 115.8 |
| C5-C6-C7 | 114.7 |
| C6-C7-C8 | 120.6 |
| C6-C7-C14 | 122.7 |
| C8-C7-C14 | 116.7 |
| C7-C8-N9 | 124.4 |
| C8-N9-C10 | 117.4 |
| N9-C10-C11 | 123.6 |
| C10-C11-C12 | 121.2 |

### CNC[C@H](CSC(F)F)c1nc(F)ncc1Br

| bond | length (Å) |
| --- | --- |
| C1-N2 | 1.453 |
| N2-C3 | 1.450 |
| C3-C4 | 1.536 |
| C4-C5 | 1.525 |
| C5-S6 | 1.812 |
| S6-C7 | 1.785 |
| C7-F8 | 1.361 |
| C7-F9 | 1.356 |
| C4-C10 | 1.503 |
| C10:N11 | 1.341 |
| N11:C12 | 1.315 |
| C12-F13 | 1.320 |
| C12:N14 | 1.316 |
| N14:C15 | 1.333 |
| C15:C16 | 1.387 |
| C16-Br17 | 1.880 |
| C16:C10 | 1.396 |

| angle | value (degrees) |
| --- | --- |
| C1-N2-C3 | 111.8 |
| N2-C3-C4 | 112.2 |
| C3-C4-C5 | 110.9 |
| C3-C4-C10 | 110.1 |
| C5-C4-C10 | 111.7 |
| C4-C5-S6 | 113.9 |
| C5-S6-C7 | 100.1 |
| S6-C7-F8 | 112.9 |
| S6-C7-F9 | 112.2 |
| F8-C7-F9 | 105.6 |
| C4-C10-N11 | 117.2 |
| C4-C10-C16 | 123.6 |
| N11-C10-C16 | 119.2 |
| C10-N11-C12 | 116.7 |

### CNC[C@H](NN)c1nnnn1C[C@H](C(C)=O)c1nnns1

| bond | length (Å) |
| --- | --- |
| C1-N2 | 1.458 |
| N2-C3 | 1.456 |
| C3-C4 | 1.530 |
| C4-N5 | 1.456 |
| N5-N6 | 1.426 |
| C4-C7 | 1.494 |
| C7:N8 | 1.318 |
| N8:N9 | 1.353 |
| N9:N10 | 1.289 |
| N10:N11 | 1.347 |
| N11-C12 | 1.452 |
| C12-C13 | 1.532 |
| C13-C14 | 1.527 |
| C14-C15 | 1.502 |
| C14=O16 | 1.209 |
| C13-C17 | 1.497 |
| C17:N18 | 1.312 |
| N18:N19 | 1.358 |
| N19:N20 | 1.279 |
| N20:S21 | 1.668 |
| N11:C7 | 1.343 |
| S21:C17 | 1.695 |

| angle | value (degrees) |
| --- | --- |
| C1-N2-C3 | 114.1 |
| N2-C3-C4 | 113.8 |
| C3-C4-N5 | 111.3 |
| C3-C4-C7 | 111.0 |
| N5-C4-C7 | 110.6 |
| C4-N5-N6 | 109.2 |
| C4-C7-N8 | 123.3 |
| C4-C7-N11 | 128.4 |
| N8-C7-N11 | 108.2 |
| C7-N8-N9 | 106.3 |
| N8-N9-N10 | 110.6 |
| N9-N10-N11 | 106.9 |
| N10-N11-C12 | 119.7 |
| N10-N11-C7 | 108.0 |

* * *

**Calculated vibrations (gas phase, harmonic)**

ClCCBc1ccncc1, C7H9BClN

Vibrational wavenumbers, cm⁻¹: 22, 35, 101, 131, 209, 246, 350, 368, 378, 462, 563, 602, 676, 702, 751, 801, 811, 891, 902, 935, 991, 1006, 1008, 1012, 1023, 1085, 1096, 1118, 1164, 1190, 1241, 1245, 1272, 1326, 1345, 1384, 1427, 1436, 1499, 1526, 1580, 1639, 2596, 2974, 3077, 3092, 3154, 3172, 3174, 3192, 3195
Zero-point energy: 389.8 kJ/mol
Entropy at 298.15 K (vibrations below 60 cm^-1 counted as 60): 412.0 J/(mol K)
Rotational constants (GHz): 2.985, 0.453, 0.442

Clc1ccc(CBc2cccs2)cc1, C11H10BClS
*/

One line before this contains "114.1". Quote it in full.

| C1-N2-C3 | 114.1 |

Halloween must be coming because there sure are a lot of boogiemen out there trying to scare you into doing the right thing. For them. I’ve been getting flyers in the mail more frightening than Stephen King novels, Shark Week or a Kavanaugh tantrum.
According to one mailer, the scariest thing facing North Dakotans is Measure 1 — the ethics bill. How could ethics threaten a just and democratic society, you ask? What, have you been sleeping under a rock? If the awesome power of ethics fell into the wrong hands it could undermine our entire system of governance. This is dicey territory. It’s like splitting a political atom.
Measure 1 would create an ethics commission, prohibit foreign political contributions, restrict gifts from lobbyists, make campaign finance more transparent and address conflicts of interest.
Thankfully, an organization called “North Dakotans For Sound Government” has leapt to our defense like knights in three-piece suits against “shady elite out-of-state interests” that want to usurp our politicians’ right to sell us out to other “shady elite out-of-state interests.”
Rally ’round the flag, boys, this is serious. According to the flyer — and I take them at their word — Measure 1 would “override ALL other rights and protections in the North Dakota Constitution,” leaving us defenseless against the scourge of ethics. If this passes, it will look like a “Mad Max” movie out there.
You can tell a lot about a measure by who’s against it. The chairman of this group is Geoff Simon, the executive director of the Western Dakota Energy Association. Numerous energy interests, including the North Dakota Petroleum Council, have donated tens of thousands to the campaign to defend lawmakers’ inalienable right to take free fact-finding missions to tropical climates. Fargo representative and global explorer Jim Kasper also came out forcefully against Measure 1. Not that he’s against the idea. He’s searched the globe in vain for better ethics.
So far, just North Dakota and five other states with Alamo-like resolve have fended off ethics commissions armed with little more than bullet points, muskets, coonskin caps and dark money.
Most Republicans are allergic to Measure 1, but here’s how it would work: The five-person commission would be selected by the governor along with the majority and minority leaders of the state Senate. With a blue wave unlikely in landlocked North Dakota, this means Republicans would control the commission roughly for, uh, forever.
Their opposition can mean just one thing. They realize they can’t be trusted with ethics. It would be like giving an AR-15 equipped with with a bump stock, armor-piercing bullets and a 150-round drum — thanks NRA — to a toddler hopped up on Benadryl.
Inexplicably, the ACLU, long a trusted enemy of the people, flipped. It opposes the measure, too! In its legal opinion, the measure restricts political speech because political expenditures of $200 or more must be reported.
In my legal opinion, give me a break. Grandma and Grandpa aren’t going to prison for driving to Bismarck, yelling at legislators, eating at Olive Garden and staying overnight at the Kelly Inn. The hysteria surrounding this measure and Measure 3 — recreational marijuana — is unprecedented. I’ve never seen so many snowflakes. And this is North Dakota.
Do you know who else is against Measure 1? God. It’s true. The North Dakota Catholic Conference believes the required reporting of money spent on lobbying is too onerous despite the church’s longstanding tradition of transparency. With God, all things are possible. Except, apparently, bookkeeping.
It’s up to you. Vote. Defend our politicians against ethics. I’ll leave you with the immortal words of someone in the third stall of the all-gender bathroom at the state capitol: “Ethics are unethical.”
© Tony Bender 2018
5 thoughts on “TONY J BENDER: That’s Life — Boogiemen”
DINA BUTCHER October 10, 2018 at 8:19 am
i could not have said it better, Tony. Goliath= Booo-gey men from afar. David= North Dakotans for Public Integrity, Inc. and Badass Grandmas. I trust the common sense that the majority of North Dakota voters possess to ignore those flashy, nasty, laden with falsehoods POSTERS arriving in the mail and for some in their pews, that look like all the other NASTY over sized very expensive mailers that will continue to provide fuel for fireplaces across ND. Those common sense voters will vote YES on Measure 1 because it is a common sense accountability measure. .
ReplyJackie Brodshaug October 10, 2018 at 4:23 pm
Excellent article Tony, but you forgot to mention Measure 1 was created under the leadership of a group of women who are all experienced leaders in North Dakota. I suppose they’re part of the angry mob (Pres. Trump) that people like me are proud to join in an arm waving foot-stomping dance.
ReplyMaybe people who donate to campaigns don’t really want to know where their money went or how it was used.
Geoff Simon October 12, 2018 at 10:19 pm
Tony – You mock and attempt to disparage the well-intentioned opponents of this measure, but have you honestly read the language and understand its implications? You’re caught up in this too. Section 1.2 of the measure requires disclosure of the “ultimate and true source of funds” from anyone (including bloggers and opinion writers) who spend more than $200 to “influence state government action.” So please turn over your sources of income and tell us how much you’ve spent, or be prepared to tell a judge that you aren’t really trying to influence public policy. Because I can pretty much guarantee that if this measure passes, someone will use the “confidential whistleblower hotline” (Section 3.2) to turn you into the ethics commission for failure to comply with the measure.
Seriously, read this sentence and tell me why you would be exempt?
“The legislative assembly shall implement and enforce this section by enacting, no more than three years after the effective date of this article, laws that require prompt, electronically accessible, plainly comprehensible, public disclosure of the ultimate and true source of funds spent in any medium, in an amount greater than two hundred dollars, adjusted for inflation, to influence any statewide election, election for the legislative assembly, statewide ballot-issue election, or to lobby or otherwise influence state government action.”
Replytony bender October 14, 2018 at 2:50 pm
To imagine that this will somehow overturn the First Amendment protections of a free press is a silly distraction. Any one who really wants to defend a free press should defend the transparency this measure demands.
ReplyGeoff Simon October 16, 2018 at 7:29 am
The point is, this measure is classic overreach. Its overly broad disclosure language would sweep in all sorts of unintended people, groups and organizations. It’s so extreme, churches that dabble in social issues would be forced to provide the government a list of parishoners and their contributions (is that anti-corruption?). It would also compel media and bloggers to disclose the “ultimate and true source of funds” from their subscribers and advertisers.”
Words have meaning, and this measure contains no exceptions. Because it’s a constitutional amendment, the legislature cannot change it. And if the fact it’s a constitutional measure wasn’t enough, the measure actually contains language that prevents the legislature from limiting its scope – Section 4.1, the legislature may not “hamper, restrict, or impair, this article.”
You’re right, it wouldn’t overturn the First Amendment, but it’s a clear violation of it. And establishing that reality would require someone to file suit in federal court, resulting in litigation that would cost taxpayers a ton of money.
But by all means, more transparency.